God's Word on Sunday: Absolute trust is our guiding light
July 31, 2019
Fr. Scott Lewis
19th Sunday in Ordinary Time Aug. 11 (Year C) Wisdom 18:6-9; Hebrews 11:1-2, 8-19; Luke 12:32-48
What did the Israelites know and when did they know it?
(a data listing from elsewhere)
=====
# Relaxed crystal structures (calculated, ±0.7 kcal/mol per atom)

### RbMg6HfO7
Space group P4mm (No. 99), 15 atoms in the conventional cell
Cell: a = 4.126 Å, c = 12.086 Å
Rb ×1 at 0.5000 0.5000 0.0742; neighbours 5 O at 3.05–3.33 Å
Hf ×1 at 0.0000 0.0000 0.8990; neighbours 5 O at 2.07–2.23 Å
Mg ×1 at 0.5000 0.5000 0.5285; neighbours 6 O at 1.99–2.16 Å
Mg ×1 at 0.0000 0.0000 0.5363; neighbours 5 O at 2.07–2.16 Å
Mg ×2 at 0.5000 0.0000 0.3510; neighbours 3 O at 2.06–2.11 Å
Mg ×2 at 0.5000 0.0000 0.7121; neighbours 6 O at 2.06–2.25 Å
O ×1 at 0.5000 0.5000 0.3499; neighbours 5 Mg at 2.06–2.16 Å, 1 Rb at 3.33 Å
O ×1 at 0.5000 0.5000 0.6934; neighbours 5 Mg at 1.99–2.08 Å
O ×1 at 0.0000 0.0000 0.7147; neighbours 5 Mg at 2.06–2.16 Å, 1 Hf at 2.23 Å
O ×2 at 0.5000 0.0000 0.8883; neighbours 2 Hf at 2.07 Å, 1 Mg at 2.13 Å, 2 Rb at 3.05 Å
O ×2 at 0.5000 0.0000 0.5256; neighbours 6 Mg at 2.06–2.25 Å
Volume 205.8 Å³ per formula unit, formation energy -897 kcal/mol

---

### Mg6HfSbO8
Space group P1 (No. 1), 16 atoms in the conventional cell
Cell: a = 4.079 Å, b = 4.133 Å, c = 11.328 Å, α = 81.51 °, β = 88.92 °, γ = 89.99 °
Hf ×1 at 0.5337 0.6474 0.0777; neighbours 4 O at 1.99–2.14 Å, 2 Sb at 2.90–2.94 Å
Mg ×1 at 0.9868 0.9754 0.4993; neighbours 6 O at 2.04–2.13 Å
Mg ×1 at 0.4864 0.4705 0.5123; neighbours 5 O at 1.99–2.08 Å
Mg ×1 at 0.4958 0.0507 0.3127; neighbours 5 O at 1.98–2.15 Å
Mg ×1 at 0.4772 0.8853 0.7186; neighbours 6 O at 2.07–2.57 Å
Mg ×1 at 1.0000 0.5554 0.2977; neighbours 6 O at 2.06–2.20 Å
Mg ×1 at 0.9762 0.4000 0.6872; neighbours 5 O at 2.03–2.20 Å
Sb ×1 at 0.1594 0.2036 0.9564; neighbours 1 O at 2.09 Å, 2 Hf at 2.90–2.94 Å
O ×1 at 0.9961 0.0512 0.3087; neighbours 5 Mg at 2.04–2.13 Å
O ×1 at 0.9775 0.9001 0.6856; neighbours 5 Mg at 2.06–2.09 Å
O ×1 at 0.5003 0.5733 0.2671; neighbours 4 Mg at 2.06–2.15 Å, 1 Hf at 2.12 Å
O ×1 at 0.4776 0.3983 0.6902; neighbours 5 Mg at 1.99–2.10 Å
O ×1 at 0.4441 0.8254 0.9051; neighbours 1 Hf at 2.02 Å, 1 Sb at 2.09 Å, 1 Mg at 2.09 Å
O ×1 at 0.4873 0.9800 0.4892; neighbours 6 Mg at 1.98–2.57 Å
O ×1 at 0.0138 0.6047 0.1013; neighbours 2 Hf at 1.99–2.14 Å, 1 Mg at 2.20 Å
O ×1 at 0.9877 0.4787 0.4909; neighbours 6 Mg at 2.05–2.20 Å
Volume 188.9 Å³ per formula unit, formation energy -991 kcal/mol

---

### Mg14HfSbO16
Space group P1 (No. 1), 32 atoms in the conventional cell
Cell: a = 4.085 Å, b = 8.490 Å, c = 10.862 Å, α = 81.92 °, β = 89.27 °, γ = 89.89 °
Hf ×1 at 0.0073 0.9966 0.5016; neighbours 6 O at 2.01–2.10 Å
Mg ×1 at 0.0087 0.5519 0.0788; neighbours 5 O at 1.93–2.30 Å
Mg ×1 at 0.0057 0.4949 0.4910; neighbours 6 O at 2.04–2.18 Å
Mg ×1 at 0.4977 0.9667 0.7246; neighbours 6 O at 1.92–2.40 Å
Mg ×1 at 0.5214 0.0241 0.2644; neighbours 5 O at 2.02–2.55 Å
Mg ×1 at 0.5001 0.4562 0.6855; neighbours 5 O at 2.04–2.12 Å
Mg ×1 at 0.5105 0.5488 0.2815; neighbours 6 O at 2.03–2.35 Å
Mg ×1 at 0.5084 0.3262 0.0984; neighbours 4 O at 2.00–2.10 Å
Mg ×1 at 0.5053 0.2586 0.4906; neighbours 6 O at 2.02–2.24 Å
Mg ×1 at 0.5059 0.6982 0.9250; neighbours 5 O at 1.91–2.43 Å
Mg ×1 at 0.5073 0.7335 0.5034; neighbours 6 O at 2.03–2.21 Å
Mg ×1 at 0.9966 0.2144 0.7252; neighbours 4 O at 2.04–2.18 Å
Mg ×1 at 0.0114 0.2788 0.2840; neighbours 6 O at 1.96–2.25 Å
Mg ×1 at 0.0028 0.6872 0.7293; neighbours 6 O at 1.93–2.50 Å
Mg ×1 at 0.0132 0.7809 0.3008; neighbours 5 O at 2.04–2.11 Å
Sb ×1 at 0.7823 0.0701 0.9845; neighbours 1 O at 1.98 Å
O ×1 at 0.0156 0.3208 0.1022; neighbours 4 Mg at 1.94–2.07 Å
=====
-- end --
Wisdom retold Israel’s history — especially Exodus — nearly a thousand years after the fact. But it was more than a retelling, for the author added theological reflection and amplification.
According to Wisdom, the Israelites had plenty of advance notice of what was to take place on the night of their deliverance. Granted, there had been many signs and wonders — the plagues were quite a show. But the slaying of the first-born and Pharaoh’s change of heart would surpass them all. This foreknowledge was made possible by the dedication of a few — the children of “good people.”
They had all agreed to and accepted the divine law, and in secret they offered prayers and sacrifices. They formed an inner core of Israel, for most of the people probably had little understanding. Many would probably have doubted that Moses had the power to force Pharaoh’s hand. After all, Egypt was an ancient superpower and Pharaoh was viewed as a divinity on Earth.
Liberation seemed highly unlikely, but this group of committed people were putting their money on the power of Israel’s God.
Their adherence to divine law and the will of God was a key element in the drama of the Exodus from captivity.
This highlights once again the importance of remaining committed to spiritual ideals and fidelity to God, especially in these confusing and troubled times. Many are saved by the fidelity, purpose and prayers of a few. No one will direct us in this undertaking. It is something that each decides for themselves, being strengthened by others of like inclinations.
Unrelated to the page above, numbers from a calculation:
+++
Relaxed crystal structures (calculated, from a machine-learned potential, ±0.05 eV/atom)

Cs3MnZr7Cl20
Space group R-3c (No. 167), 186 atoms in the conventional cell
Cell: a = 12.771 Å, c = 34.916 Å
Cs ×18 at 0.0000 0.5000 0.5000
Zr ×36 at 0.1554 0.1512 0.4599
Zr ×6 at 0.6667 0.3333 0.5833
Mn ×6 at 0.0000 0.0000 0.5000
Cl ×36 at 0.1608 0.9957 0.4148
Cl ×36 at 0.1578 0.8297 0.5000
Cl ×18 at 0.6667 0.6728 0.5833
Cl ×18 at 0.6667 0.1480 0.5833
Cl ×12 at 0.6667 0.3333 0.6534
Volume 822.0 Å³ per formula unit, formation energy -2.042 eV/atom

---

Cu4H7SO11
Space group Pc (No. 7), 46 atoms in the conventional cell
Cell: a = 8.533 Å, b = 6.429 Å, c = 9.627 Å, β = 120.75 °
Cu ×2 at 0.0735 0.0587 0.1337
Cu ×2 at 0.0399 0.4537 0.5989
Cu ×2 at 0.8808 0.6849 0.2795
Cu ×2 at 0.8530 0.8205 0.7462
H ×2 at 0.3639 0.7341 0.6749
H ×2 at 0.7351 0.5544 0.8598
H ×2 at 0.3507 0.4705 0.8353
H ×2 at 0.2341 0.7364 0.4889
H ×2 at 0.2162 0.6053 0.8600
H ×2 at 0.5245 0.9176 0.5092
H ×2 at 0.5861 0.7059 0.4831
S ×2 at 0.3814 0.8164 0.1267
O ×2 at 0.5736 0.2139 0.0629
O ×2 at 0.8555 0.4269 0.3683
O ×2 at 0.2280 0.4654 0.8292
O ×2 at 0.2373 0.7560 0.5904
O ×2 at 0.9334 0.9252 0.2114
O ×2 at 0.5199 0.5102 0.3190
O ×2 at 0.1964 0.8014 0.1124
O ×2 at 0.9433 0.7018 0.6201
O ×2 at 0.3561 0.1408 0.4695
O ×2 at 0.4587 0.4117 0.6557
O ×2 at 0.5024 0.0548 0.7587
Volume 227.0 Å³ per formula unit, formation energy -0.869 eV/atom

---

RbAlAs2O7
Space group P-1 (No. 2), 22 atoms in the conventional cell
Cell: a = 6.226 Å, b = 6.325 Å, c = 8.193 Å, α = 96.53 °, β = 104.13 °, γ = 102.72 °
Rb ×1 at 0.0000 0.0000 0.0000
Rb ×1 at 0.0000 0.0000 0.5000
Al ×2 at 0.6228 0.3130 0.7721
As ×2 at 0.1752 0.4718 0.8128
As ×2 at 0.5084 0.7561 0.6639
O ×2 at 0.3347 0.2926 0.8157
O ×2 at 0.4671 0.2546 0.5329
O ×2 at 0.5757 0.0090 0.7716
O ×2 at 0.3269 0.3794 0.2210
O ×2 at 0.0925 0.6780 0.2726
O ×2 at 0.7758 0.3645 0.3419
O ×2 at 0.2245 0.6478 0.9905
Volume 150.2 Å³ per formula unit, formation energy -2.121 eV/atom

---

HfCo2Si2
Space group I4/mmm (No. 139), 10 atoms in the conventional cell
Cell: a = 3.714 Å, c = 9.589 Å
Hf ×2 at 0.5000 0.5000 0.5000
Co ×4 at 0.5000 0.0000 0.7500
Si ×4 at 0.5000 0.5000 0.8794
Volume 66.1 Å³ per formula unit, formation energy -0.747 eV/atom
+++
Some think that faith is an illusion, nothing more than wishful thinking. The author of Hebrews has a very different view: Faith is the assurance of things hoped for; the conviction of things not seen. In other words, it is another way of knowing — a person of faith is certain in their heart and guts that something will come to pass despite evidence to the contrary.
Faith was the internal compass for the life of Abraham and Sarah — stepping into the unknown, leaving all behind and believing that God would grant them an heir and a future. Many probably thought they were crazy, pointing to their advanced age and lack of a son.
The faith that was their guiding light was not belief in any doctrine or creed because there were none. It was absolute, radical trust. For many, the goal of their longing seems to hover on the horizon without ever being completely fulfilled in this life.
We have an intuitive sense that something wonderful awaits us. It must be like this, for it signifies that we are mere sojourners or passersby on the Earth. We long for a true home and that home is with God.
What we do while we wait is extremely important. We can fritter away the time and pursue many superficial and fleeting goals. Some merely put one foot in front of the other, plodding their way through life.
The Gospels encourage us to make maximum use of each day, learning the lessons of life, serving the needs of others and drawing ever closer to God. The length of our life is not of prime importance and neither is the date of the Lord’s return.
All we have is the day in front of us and if we treat each day as a gift and possibly our last, we will be more than ready when the time comes.
It is said that what you do when you think no one is watching discloses what sort of a person you really are.
One of the issues in the first Christian generations was the return of Jesus. Where was He, when would He come back?
The parables in the Gospel about masters whose return is delayed address this pastoral problem well. Some of the servants give in to a self-indulgent or corrupt life. After all, who will know?
Jesus always commends those who are found to be faithful and doing what they were charged to do when the master returns.
Fr. Scott Lewis